It started here: Sonora Dodd, the Spokane mother of Father’s Day

On Mother’s Day in 1909, 28-year-old Sonora Smart Dodd sat in a Spokane church, turning a question over in her mind as the preacher spoke in glowing terms of the virtues of motherhood.
After the service, she approached the preacher and posed her question. Why, she wondered, was there no Father’s Day?
“The preacher was eloquent, though he didn’t even mention the word ‘father,’ ” she recalled of the sermon at Central Methodist Church in a later interview.
“I began thinking of my mother, who passed away in 1898 while I was yet a child. My thoughts naturally turned to my father, William J. Smart, who was left with the responsibility of rearing six children,” Dodd, who herself passed away in 1978, is quoted as saying.
Along with Mark Wheeler and George Forbes, Dodd submitted an official petition for the establishment of Father’s Day. It was positively received.
Initially, Dodd wanted the first Father’s Day to be on June 5, her father’s birthday. Clerics that year asked for more time to prepare proper sermons.
On Monday, June 6, 1910, the YMCA convened a meeting with Dodd and the Spokane Ministerial Alliance. The group enthusiastically endorsed the idea of Father’s Day, to begin on June 19, 1910.
On that day, Dodd attended the service at her new church – the Centenary Presbyterian Church, now known as Knox Presbyterian Church at Post Street and Knox Avenue.
The mayor issued a proclamation declaring Father’s Day, and the governor made it an official observance statewide, according to historic preservation consultant Linda Yeomans.
Community groups prepared home dinners and handed out roses (red if you had a living father, and white if your father was deceased).
Dodd, with her infant son in her arms, rode in a two-horse carriage delivering flowers and gifts to orphans, the aged, hospital patients and prisoners.
Around the nation, an observance takes hold
Following news coverage of the first Father’s Day, congratulatory telegrams streamed in from around the country. One of the first correspondents was William Jennings Bryan, a former presidential candidate and acclaimed orator.
The observance spread across the nation over the next 60 years, in large part through Dodd’s efforts, Yeomans said.
As years went on, Dodd pursued the effort even further, and the observance won congressional and presidential endorsements in subsequent years.
In 1916, President Woodrow Wilson came to Spokane for Father’s Day.
In 1922, the third Sunday in June became the designated observance.
In 1924, President Calvin Coolidge recommended that Father’s Day be celebrated in all states.
In 1937, Congress was asked to make the third Sunday in June the official Father’s Day.
Finally in 1972, President Richard Nixon declared the third Sunday in June as Father’s Day every year.
In a stroke of journalistic accountability, The Spokesman-Review in 1973 exposed erroneous claims from Chicago that Father’s Day had its origins there.
“Can you imagine how energetic and forward-thinking she was?” Yeomans said of Dodd. “That woman just kept going.”
Living on in brick and mortar
About 10 years ago, Jerry and Beverlee Numbers undertook restoration of Dodd’s bungalow at 603 S. Arthur St.
In 2010, the Numbers opened the home to visitors in celebration of the 100th anniversary of Father’s Day.
They placed a monument at the front of the home and greeted visitors on several subsequent Father’s Days.
The Numbers still have unexpected visitors, though. The monument became an international geocache and Pokemon site.
Born on Feb. 18, 1882, in Jenny Lind, Arkansas, Dodd was the oldest of six children.
The family came to Washington state in 1889 and settled in a farmhouse near Wilbur.
The death of Sonora Dodd’s mother in 1898 became the pivotal event that led to Father’s Day. She was 16 at the time, the oldest of six children living a hardscrabble existence. Without her mother, Dodd was left to help raise her younger brothers with her father.
“Her father has to be the father of Father’s Day,” said Yeomans, who documented the origins of the holiday as part of the historic register listing for the Dodd home.
She said that between Dodd and her father, the two of them kept the family from starving. Their abandoned farmhouse still stands near Wilbur, Yeomans said.
A graduate of the Chicago Art Institute, Dodd became an artist and poet.
She won an art competition in Hollywood for her tie-dye studio costumes. She became famous for her ceramic doll figures of Native American children.
Jerry Numbers said he found two of the dolls in the house. About a dozen more were given to him by the Dodd family.
Most of the dolls and other artifacts are being donated to Whitworth University.
The (un)usual Sonora Dodd
If anything, Dodd was modest.
“I am just a mother doing usual duties,” she demurred in one interview.
She was also a businesswoman. She helped to found the Ball and Dodd Funeral Home, and was a licensed mortician, Yeomans said.
Not surprisingly, Dodd was something of a celebrity throughout her years. She became an honorary member of most civic organizations in the city.
Shedding conceit, Dodd said, “I was a plain child … and one who just happened to get an idea that was bound to come along.”
Her only child, John “Jack” Dodd Jr., was named father of the year in Washington, D.C., in 1952.
In interviews, she talked about her father, who died in 1919.
“I remember everything about him. He was both a father and mother to me and my brothers,” she said.
Dodd spent years corresponding with Father’s Day advocates and was a tireless advocate for the holiday.
Asked if she objected to the tradition of gift-giving on Father’s Day, she said she thought honoring fathers with gifts was a great idea.
According to a 1959 article in The Spokesman-Review, Dodd “never made any attempt to cash in on her plan for Father’s Day and has refused hundreds of offers to endorse products in connection with the observance.”
Deep down, she saw the holiday as spiritual, Yeomans said.
Credit in the eyes of the world
In 1931, the Spokane Chamber of Commerce officially dedicated Mt. Spokane State Park as the father mountain.
A plaque affixed to a piece of basalt rock commemorates the meeting that founded Father’s Day at the entrance to the YMCA, 930 N. Monroe St.
At Expo ’74, Dodd rode in a limousine to acknowledge the transfer of the YMCA plaque to its former location in Riverfront Park.
Dodd credited the Spokane Chronicle newspaper with helping spread the word about the importance of observing the first Father’s Day. The Chronicle carried a front-page story about the endorsement of the YMCA and ministers to observe the first Father’s Day in 1910.
She died in 1978 at age 96.
A basalt monument was erected in her honor near her gravesite at Greenwood Memorial Terrace.
“Praised for enriching ‘the religious, civic and cultural life of Spokane,’ and for ‘giving Spokane credit in the eyes of the nation and the world,’ Sonora Smart Dodd’s far-reaching contributions were summarized by The Spokesman-Review at her death: ‘Honor for thousands of fathers everywhere and for her home city through [the] establishment of Father’s Day is an everlasting epitaph for Mrs. John Bruce Dodd,’ ” Yeomans said in her research.
According to a story from the Associated Press, Betsy Roddy, of Los Angeles, will write two cards this Father’s Day: one to her dad, and the other to her late great-grandmother, Sonora Dodd.
The second card is a century-old family tradition honoring the mother of Father’s Day, Roddy said.

To do:
Count the lines below that hold "Rotational".

Input:
+++
Computed geometry and vibrations (isolated molecules, Å, at the energy minimum)

**COCNc1cccc(N(C)C)c1, C10H16N2O**

Harmonic vibrations (cm^-1): 42, 52, 64, 109, 131, 160, 180, 183, 207, 255, 283, 302, 347, 384, 414, 455, 464, 479, 551, 559, 640, 678, 699, 717, 768, 843, 855, 892, 941, 971, 994, 1013, 1082, 1086, 1110, 1131, 1136, 1156, 1166, 1185, 1190, 1199, 1230, 1271, 1282, 1326, 1356, 1365, 1382, 1423, 1449, 1466, 1479, 1491, 1495, 1496, 1500, 1507, 1511, 1522, 1526, 1538, 1560, 1639, 1660, 2981, 2987, 3000, 3010, 3076, 3080, 3090, 3092, 3132, 3141, 3147, 3172, 3191, 3232, 3239, 3642
Zero-point energy: 6.866 eV
Entropy at 298.15 K (vibrations below 60 cm^-1 counted as 60): 486.1 J/(mol K)
Rotational constants (GHz): 1.192, 0.512, 0.380

29
C10H16N2O
C 0.0029 2.7069 2.8198
O 0.2059 2.7029 1.4217
C -1.0014 2.6174 0.7011
N -1.7260 1.4037 0.9346
C -1.4117 0.2308 0.2482
C -2.3797 -0.7665 0.1074
C -2.0420 -1.9394 -0.5472
C -0.7730 -2.1416 -1.0750
C 0.2023 -1.1393 -0.9524
N 1.4692 -1.2956 -1.5061
C 1.8888 -2.6410 -1.8388
C 2.5220 -0.4251 -1.0239
C -0.1295 0.0387 -0.2631
H 0.9789 2.8204 3.2814
H -0.6354 3.5456 3.1170
H -0.4561 1.7766 3.1555
H -1.6577 3.4494 0.9749
H -0.7046 2.7124 -0.3445
H -2.7019 1.5174 1.1400
H -3.3736 -0.6219 0.5099
H -2.7829 -2.7202 -0.6517
H -0.5546 -3.0726 -1.5716
H 1.8981 -3.3086 -0.9686
H 2.8912 -2.5992 -2.2562
H 1.2358 -3.0718 -2.5944
H 2.6845 -0.5163 0.0568
H 2.2944 0.6151 -1.2478
H 3.4447 -0.6788 -1.5384
H 0.6115 0.8010 -0.0886

**COc1cccc(NCC(=O)O)c1, C9H11NO3**

Harmonic vibrations (cm^-1): 45, 53, 80, 94, 140, 206, 216, 246, 264, 282, 350, 426, 459, 481, 534, 559, 566, 603, 631, 653, 664, 699, 766, 769, 847, 852, 907, 974, 976, 1009, 1034, 1093, 1110, 1159, 1182, 1183, 1197, 1213, 1244, 1252, 1290, 1327, 1335, 1377, 1422, 1474, 1495, 1503, 1506, 1515, 1522, 1556, 1640, 1668, 1824, 2982, 3023, 3061, 3091, 3156, 3179, 3196, 3208, 3231, 3598, 3774
Zero-point energy: 5.267 eV
Entropy at 298.15 K (vibrations below 60 cm^-1 counted as 60): 462.1 J/(mol K)
Rotational constants (GHz): 1.839, 0.346, 0.293

24
C9H11NO3
C -0.7729 3.7063 1.5801
O -0.6914 2.2953 1.5593
C -0.1415 1.7292 0.4507
C 0.3207 2.4446 -0.6457
C 0.8647 1.7319 -1.7182
C 0.9508 0.3553 -1.7043
C 0.4807 -0.3613 -0.5906
N 0.6104 -1.7407 -0.5721
C -0.1478 -2.5255 0.3568
C -0.1475 -3.9625 -0.0869
O 0.2436 -4.3577 -1.1531
O -0.6679 -4.7658 0.8550
C -0.0675 0.3339 0.4816
H -1.2226 3.9661 2.5326
H 0.2172 4.1593 1.5090
H -1.3998 4.0781 0.7681
H 0.2691 3.5204 -0.6843
H 1.2272 2.2760 -2.5791
H 1.3813 -0.1791 -2.5403
H 0.7203 -2.1843 -1.4700
H 0.2663 -2.4773 1.3659
H -1.1977 -2.2115 0.4317
H -0.6597 -5.6600 0.4912
H -0.4360 -0.1708 1.3624

**COc1cccc(NCC(N)=O)c1, C9H12N2O2**

Harmonic vibrations (cm^-1): 40, 52, 68, 99, 166, 189, 219, 283, 306, 318, 357, 380, 456, 462, 500, 520, 535, 560, 573, 629, 676, 686, 702, 737, 782, 844, 867, 874, 949, 980, 1010, 1040, 1080, 1096, 1103, 1129, 1176, 1179, 1214, 1245, 1265, 1311, 1336, 1356, 1365, 1386, 1458, 1479, 1491, 1508, 1511, 1521, 1549, 1601, 1652, 1657, 1772, 3025, 3041, 3095, 3107, 3160, 3177, 3196, 3217, 3230, 3592, 3610, 3733
Zero-point energy: 5.609 eV
Entropy at 298.15 K (vibrations below 60 cm^-1 counted as 60): 461.8 J/(mol K)
Rotational constants (GHz): 1.118, 0.591, 0.423

25
C9H12N2O2
C -2.5867 1.5623 0.7449
O -2.4003 1.4810 -0.6564
C -1.3571 0.7354 -1.1016
C -1.2048 0.6646 -2.4850
C -0.1615 -0.0823 -3.0086
C 0.7304 -0.7522 -2.1807
C 0.5742 -0.6780 -0.7974
N 1.5051 -1.3148 0.0359
C 1.1478 -1.5803 1.4124
+++

Result:
3